Saturday, January 15, 2011

Student curfew? School after school might work better!



Anonymous said...

Great one Ishmeal...very the town planners, educators,and policy makers listening..what have they been going for the taxpayers hard earn money they pocket monthly.

[a data listing, not part of this page]
=====
# Electron affinities of radicals, computed (isolated molecules, 298.15 K, machine-learned potential, ±0.02 eV)

{"radical": "[O]Cc1cc(F)[nH]n1", "anion": "[O-]Cc1cc(F)[nH]n1", "electron_affinity_ev": 2.089}
{"radical": "OCC1=N[N]C(F)=C1", "anion": "OCc1cc(F)[n-]n1", "electron_affinity_ev": 3.342}
{"radical": "[O]Cc1cc(S)[nH]n1", "anion": "[O-]Cc1cc(S)[nH]n1", "electron_affinity_ev": 2.088}
{"radical": "OCc1cc([S])[nH]n1", "anion": "OCc1cc([S-])[nH]n1", "electron_affinity_ev": 2.735}
{"radical": "OCC1=N[N]C(S)=C1", "anion": "OCc1cc(S)[n-]n1", "electron_affinity_ev": 3.091}
{"radical": "[O]c1cc(-c2ccccc2)[nH]n1", "anion": "[O-]c1cc(-c2ccccc2)[nH]n1", "electron_affinity_ev": 2.153}
{"radical": "OC1=N[N]C(c2ccccc2)=C1", "anion": "Oc1cc(-c2ccccc2)[n-]n1", "electron_affinity_ev": 2.750}
{"radical": "[O]c1cc(C(F)(F)F)n[nH]1", "anion": "[O-]c1cc(C(F)(F)F)n[nH]1", "electron_affinity_ev": 2.778}
{"radical": "OC1=CC(C(F)(F)F)=N[N]1", "anion": "Oc1cc(C(F)(F)F)n[n-]1", "electron_affinity_ev": 3.286}
{"radical": "[O]c1cc(Cc2ccccc2)n[nH]1", "anion": "[O-]c1cc(Cc2ccccc2)n[nH]1", "electron_affinity_ev": 2.315}
{"radical": "OC1=CC(Cc2ccccc2)=N[N]1", "anion": "Oc1cc(Cc2ccccc2)n[n-]1", "electron_affinity_ev": 2.710}
{"radical": "[O]c1cc(S)n[nH]1", "anion": "[O-]c1cc(S)n[nH]1", "electron_affinity_ev": 2.424}
{"radical": "Oc1cc([S])n[nH]1", "anion": "Oc1cc([S-])n[nH]1", "electron_affinity_ev": 2.166}
{"radical": "OC1=CC(S)=N[N]1", "anion": "Oc1cc(S)n[n-]1", "electron_affinity_ev": 2.656}
{"radical": "[S]c1cc(C2CC2)[nH]n1", "anion": "[S-]c1cc(C2CC2)[nH]n1", "electron_affinity_ev": 2.102}
{"radical": "SC1=N[N]C(C2CC2)=C1", "anion": "Sc1cc(C2CC2)[n-]n1", "electron_affinity_ev": 2.753}
{"radical": "[S]c1cc(Cc2ccccc2)[nH]n1", "anion": "[S-]c1cc(Cc2ccccc2)[nH]n1", "electron_affinity_ev": 2.165}
{"radical": "SC1=N[N]C(Cc2ccccc2)=C1", "anion": "Sc1cc(Cc2ccccc2)[n-]n1", "electron_affinity_ev": 2.934}


## Bond strengths (calculated, isolated molecules, 298.15 K, from a machine-learned potential, ±0.5 kcal/mol)

### CCc1ccc(S)nn1

bond	radicals formed	bond dissociation enthalpy (kcal/mol)
C-H	CCc1c[c]c(S)nn1 + hydrogen atom, [H]	111.2
C-H	CCc1[c]cc(S)nn1 + hydrogen atom, [H]	111.0
C-H	[CH2]Cc1ccc(S)nn1 + hydrogen atom, [H]	101.7
C-C	ethyl radical, [CH2]C + Sc1cc[c]nn1	101.1
C-H	C[CH]c1ccc(S)nn1 + hydrogen atom, [H]	87.7
S-H	CCc1ccc([S])nn1 + hydrogen atom, [H]	86.5
C-S	CCc1cc[c]nn1 + sulfanyl radical, [SH]	86.0
C-C	methyl radical, [CH3] + [CH2]c1ccc(S)nn1	79.0

### CS(=O)PCF

bond	radicals formed	bond dissociation enthalpy (kcal/mol)
C-F	[CH2]PS(C)=O + fluorine atom, [F]	104.8
C-H	[CH2]S(=O)PCF + hydrogen atom, [H]	100.0
C-H	CS(=O)P[CH]F + hydrogen atom, [H]	94.9
P-H	CS(=O)[P]CF + hydrogen atom, [H]	82.8
C-P	CS(=O)[PH] + [CH2]F	72.2
C-S	methyl radical, [CH3] + O=[S]PCF	55.2
P-S	C[S]=O + FC[PH]	41.3

### C=C(C)CC(=O)SC

bond	radicals formed	bond dissociation enthalpy (kcal/mol)
C-H	[CH]=C(C)CC(=O)SC + hydrogen atom, [H]	112.3
C-C	C=[C]CC(=O)SC + methyl radical, [CH3]	100.4
C-H	[CH2]SC(=O)CC(=C)C + hydrogen atom, [H]	95.5
C-C	C=[C]C + [CH2]C(=O)SC	93.3
C-H	[CH2]C(=C)CC(=O)SC + hydrogen atom, [H]	89.0
C-H	C=C(C)[CH]C(=O)SC + hydrogen atom, [H]	82.8
C-S	C=C(C)CC(=O)[S] + methyl radical, [CH3]	76.3
C-S	C=C(C)C[C]=O + C[S]	74.9
C-C	[CH2]C(=C)C + CS[C]=O	69.6


Electron affinities of radicals (calculated, gas phase, 298.15 K, ±0.5 kcal/mol)

radical	anion	electron affinity (kcal/mol)
C#CCOC(=O)[CH]SC	C#CCOC(=O)[CH-]SC	44.3
[C]#CCOC(=O)CSC	[C-]#CCOC(=O)CSC	77.7
=====
-- end --

The AG knows better, given his bacground and association with the youth, but when associated with foxes and kennel owners, u become one and all hell break loose..

The recommendations from the AG, is not practical and will bring up a host of legal matters for the government, to keep the boys employed.

armchair anonymous said...

Carlton ... you and I are on the same page. Some friends of mine and I were discussing the AG's complaint of loitering after school children.

We did discuss your suggestions, exactly. Of course, these ideas are easier said than done. It is now over to the MINISTRY OF EDUCATION [yes - the Ministry of Education] to implement some sort of extra curricular activity for school children.

The new park area at Sans Souci would have been a perfect spot. Of course, there are other areas which could be used, including the very existing school grounds for some extra curricular activities.

I only hope your suggestions are met and sanctioned.

Good luck.

armchair anonymous said...

Carlton ... you and I are on the same page. Some friends of mine and I were discussing the AG's complaint of loitering after school children.

We did discuss your suggestions, exactly. Of course, these ideas are easier said than done. It is now over to the MINISTRY OF EDUCATION [yes - the Ministry of Education] to implement some sort of extra curricular activity for school children.

The new park area at Sans Souci would have been a perfect spot. Of course, there are other areas which could be used, including the very existing school grounds for some extra curricular activities.

I only hope your suggestions are met and sanctioned.

Good luck.

Anonymous said...

A variety of "After-School Programs" would be the best solution for St Lucia to save it from itself - music, sports, and arts-centered programs are often among the most effective for this. However, these kinds of programs must be very well-structured and good teachers are absolutely essential for making them work correctly. Without a doubt, international support - financial and otherwise - would be forthcoming.

Only something along these lines will help our young people develop strong character while gaining truly useful life-skills.
The question is: "Does St Lucia want to create a nation of criminals or a society of good and productive citizens?"

Let St Lucia lead the Caribbean in this healthy direction.

Pasted in at this point: calculated results
+++
**Calculated isomers (gas phase, 298.15 K)**

C10H13BO3 (±0.6 kcal/mol):

{"isomer": "CC(=O)C[C@H](B(O)O)c1ccccc1", "delta_h_relative_to_the_lowest_isomer_listed_kcal_per_mol": 0.0}
{"isomer": "Cc1ccc([C@H](C=O)CB(O)O)cc1", "delta_h_relative_to_the_lowest_isomer_listed_kcal_per_mol": 5.5}
{"isomer": "O=CC[C@H](Cc1ccccc1)B(O)O", "delta_h_relative_to_the_lowest_isomer_listed_kcal_per_mol": 9.1}

C5H13NOSi (±0.18 kcal/mol):

{"isomer": "CN(/C=C/[SiH3])CCO", "delta_h_relative_to_the_lowest_isomer_listed_kcal_per_mol": 0.0}
{"isomer": "CN(/C=C\\[SiH3])CCO", "delta_h_relative_to_the_lowest_isomer_listed_kcal_per_mol": 4.0}

C6H7F3O3 (±0.2 kcal/mol):

{"isomer": "CC(=O)O/C=C/COC(F)(F)F", "delta_h_relative_to_the_lowest_isomer_listed_kcal_per_mol": 0.0}
{"isomer": "CC(=O)O/C=C\\COC(F)(F)F", "delta_h_relative_to_the_lowest_isomer_listed_kcal_per_mol": 0.2}

C10H13F3O (±0.2 kcal/mol):

{"isomer": "C=C[C@H](OC/C=C/C(F)(F)F)C1CC1", "delta_h_relative_to_the_lowest_isomer_listed_kcal_per_mol": 0.0}
{"isomer": "C=C[C@H](OC/C=C\\C(F)(F)F)C1CC1", "delta_h_relative_to_the_lowest_isomer_listed_kcal_per_mol": 3.1}
+++

Anonymous said...

I don't even want to comment on the AG's idea,because they are so far fetched. He surely was not a paragon of virtue as a youth so he ought not to conjure up all these hard ass ideas wanting to make parents pay for their children's mistakes and all that.
Now Ishmael, you have some very practical, workable ideas, but we all know when the ideas do not come from the dumb ass politicians, nobody ever listens. They still waiting to employ some consultants from overseas and pay them a healthy sum just to discuss the same ideas you propose. I wish there was some way for you we others who believe to begin. Oh what a woeful situation in Saint Lucia. They keep planting potatoes but they expect to reap apples!